scientific journal

Scientific Journals International (SJI) BMW 2 系列發表不久,但事實上已到了準備小改款的階段,目前外國媒體已經捕捉到了正在測試階段的偽裝車。從照片上,我們可以發現,這台車的外觀沒有任何偽裝,所有的偽裝都集中在車尾燈上,目前預估水箱護罩也進行了部分修改。 除此之外,據外媒猜測,這台車將有可能採用全新的天使燈設計,但目前這項改變尚未獲得New vision for scholarly publishing Scientific Journals International (SJI) publishes peer-reviewed open-access journals for all major disciplines. Please review the link (new vision) to learn how our innovative approaches benefit the scholars and ......


SCIENTIFIC JOURNALS -Have Scientific Research & Smile生活中心/綜合報導之前有些研究報告指出,兩性「愛愛」屬於一種有氧運動,可有助於消耗熱量。不過加拿大麥基爾大學(McGill University)近來發佈一項研究,顯示女性如果較常「嘿咻」,亦能有助於提升抽象記憶力。 據英國媒體《獨立報》的報導,加拿大麥基爾大學(McGill University)Scientific Journals (SJ) is, a UK based publishers, publishing peer-reviewed open-access journals.It publishes various journals like Chemistry Journal, International Research Pharmaceuticals, Research Journal of Biology, Journal of Environment, Journal of...


Publications of the AACR近日SUV市場可謂相當火熱,AUDI、LAND Rover、Benz均分別推出Q7、Range Rover、GLS進攻豪華大型SUV市場,BMW更表示將於今年初將於2018年推出更高階的X系列-X7,近日這台車的偽裝照片也被捕獲。 這台車的體積大,而且比現行的X系列外觀更方正,可想見車內乘Cancer Discovery publishes high-impact articles featuring major advances in research and clinical trials. Topics span the spectrum of cancer research and medicine from the laboratory to the clinic to epidemiologic studies. The journal also publishes ......


Actapress Scientific Publishing Company Scientific & Technical Publications Journals, Proceedings &   男生是視覺上的動物,自古以來都是很正常的事情。韓國男網友就統整了五種女孩會讓男生小鹿撞昏的「動作」,在適當的時機點出招,就會讓男生完全受不了喔。   第一、撩頭髮 只要女生把頭髮往後撩,那瞬間性感爆發就可以吸引到不少男人。 特別對這個動作受不了的男人,特別喜歡征服的感覺,撩頭ACTA Press, a scientific publishing company publishes numerous technical publications, technical journals and research papers for international conferences in the general areas of engineering and computer science. You can find any technical publications r...


Scientific Journals International (SJI)「小彬彬」溫兆宇,日前在TVBS《國民大會》節目中,大聊離婚念頭,主要是妻子小君(小彬彬老婆)與母親之間,有相當嚴重的婆媳問題,而自己像夾心餅乾十分痛苦,原先小彬彬選擇11/28、自己生日當天簽字離婚,主持人于美人問:「為什麼選在生日,是期望重獲新生嗎?」小彬彬難過的說:「希望自己以後每年都不過生日Business and Allied Fields Journal of Leadership, Management & Organizational Studies Volume 3, Issue 1, 2013 Volume 2, Issue 1, 2012 Journal of Accounting, Taxation and Performance Evaluation Volume 2, Issue 1, 2013...


Tubitak Academic Journals針對11月中旬正式發表的Maybach S650 Cabriolet,Benz表示由於此作品產出數量最少,決定給官方認定的忠實顧客擁有優先購買權,因此就算有錢也不一定能入手。 Maybach S650 Cabriolet採限量生產設定,計畫只生產300部,其中有75部將會銷往美國地區,數量Scientific Journals Published by TUBITAK ... TÜBİTAK publishes 12 peer-reviewed scientific journals indexed by various international abstracts. Follow the links below to obtain information about how to submit a manuscript and to access the full-text artic...


== To do ==
Keep only the lines further down with "molecules".

== Input ==
<<<
# Tautomeric equilibria, computed (gas phase, 298.15 K, from a machine-learned potential, ±2 kJ/mol)

tautomer A	tautomer B	ΔH (A to B) (kJ/mol)	ΔG (A to B) (kJ/mol)
CCCC(O)=CCc1ccccc1	CCCC(=O)CCc1ccccc1	-44.8	-44.1
CCCC(O)=CCc1ccccc1	CCC=C(O)CCc1ccccc1	0.3	-0.1

* * *

Relaxed molecules, calculated positions (Å). Atoms in no particular order

H1: at (0.02, 1.07, 0.80)
C2: at (2.30, 0.12, -0.37)
H3: at (2.84, 0.47, -2.19)
H4: at (-1.83, 0.46, -0.76)
H5: at (0.77, -1.15, -1.16)
C6: at (-0.09, 0.05, 0.42)
C7: at (0.86, -0.15, -0.73)
H8: at (-3.51, -0.22, 0.96)
O9: at (3.17, -0.08, -1.47)
C10: at (-1.54, -0.21, 0.05)
H11: at (0.21, -0.63, 1.23)
H12: at (2.39, 1.14, 0.02)
H13: at (2.62, -0.58, 0.41)
C14: at (-2.48, -0.03, 1.23)
H15: at (-1.63, -1.23, -0.34)
H16: at (-2.22, -0.72, 2.04)
H17: at (-2.41, 0.98, 1.63)
F18: at (0.53, 0.74, -1.76)

SMILES: CCC[C@@H](F)CO


H1: at (2.04, -0.63, 0.67)
H2: at (0.97, -1.56, 1.73)
C3: at (-1.74, -0.61, 0.67)
P4: at (-0.19, -0.87, -0.28)
C5: at (-0.08, 0.77, -1.04)
C6: at (1.03, -0.68, 1.09)
H7: at (-0.91, 1.45, -0.92)
H8: at (0.95, 2.18, -2.27)
H9: at (-2.58, -0.55, -0.02)
H10: at (0.84, 0.21, 1.68)
H11: at (-1.71, 0.29, 1.28)
H12: at (-1.91, -1.47, 1.32)
Cl13: at (2.34, 0.26, -2.12)
C14: at (0.93, 1.21, -1.80)

SMILES: CP(C)/C=C\Cl


C1: at (-0.06, 2.77, -2.83)
C2: at (-2.07, 1.94, -1.07)
S3: at (-1.04, -1.42, -0.53)
H4: at (0.98, 3.05, -3.00)
S5: at (0.32, -0.39, -1.64)
C6: at (0.42, -1.20, 2.67)
C7: at (1.30, -2.42, 2.72)
H8: at (0.83, -3.37, 2.95)
H9: at (-2.74, 2.72, -1.42)
H10: at (-0.27, 1.83, -3.35)
H11: at (1.68, 1.37, -0.80)
C12: at (0.02, -2.51, 0.48)
H13: at (0.55, -3.18, -0.19)
H14: at (-2.38, 1.64, -0.07)
P15: at (-0.37, 2.63, -1.03)
H16: at (-0.70, -3.10, 1.06)
H17: at (2.31, -2.31, 3.09)
C18: at (0.62, 1.11, -0.65)
H19: at (-2.14, 1.08, -1.75)
H20: at (1.75, -1.24, 0.91)
H21: at (-0.69, 3.55, -3.24)
C22: at (0.96, -1.79, 1.40)
H23: at (0.84, -0.27, 3.02)
H24: at (-0.63, -1.33, 2.87)
H25: at (0.50, 0.85, 0.40)

SMILES: CP(C)CSSCC1CC1
>>>

== Result ==
Relaxed molecules, calculated positions (Å). Atoms in no particular order